Everyday all day I just count the moments that go by that i don't have anxiety or depression like even 3 mins in a day is a win. I just want to enjoy life again, I want to know That I matter and will feel better soon. I want to be alone but I don't want to be alone, can anyone relate?
any thoughts?: Everyday all day I just... - Anxiety and Depre...
any thoughts?

Yeah for me, 2 mins in a day is a win
not sure if you have tried meditatation, this helps me a lot as does grounding techniques, when I feel out of control.
Gerrerd on this forum introduced my to Dr Wayne Dyer who has Video's on YouTube that confirm posititive thoughts, positvie affirmations, I find this extremely helpful.
Next comes a table of results. The text continues afterwards.
/*
# Calculated conformers (isolated molecules, atoms numbered as in the SMILES, hydrogens last, ±0.004 eV)

## C#Cc1cc(Cc2ccccc2)ccn1

conformer  shape                               relative energy (eV)
1          C4-C5-C6-C7 131°; C5-C6-C7-C8 114°  0.000
2          C4-C5-C6-C7 147°; C5-C6-C7-C8 -64°  0.000
3          C4-C5-C6-C7 -4°; C5-C6-C7-C8 91°    0.002
4          C4-C5-C6-C7 47°; C5-C6-C7-C8 62°    0.003
5          C4-C5-C6-C7 61°; C5-C6-C7-C8 65°    0.006

## CC[C@@H]1CC(=O)N(Br)C1

conformer  shape              relative energy (eV)
1          C1-C2-C3-C4 -64°   0.000
2          C1-C2-C3-C4 180°   0.001
3          C1-C2-C3-C4 -176°  0.029
4          C1-C2-C3-C4 -70°   0.030
5          C1-C2-C3-C4 58°    0.039

## Cc1ccc(/C=C/C(=O)Cc2ccco2)cc1

conformer  shape                                                                       relative energy (eV)
1          C4-C5-C6-C7 175°; C6-C7-C8-O9 0°; C7-C8-C10-C11 56°; C8-C10-C11-C12 86°     0.000
2          C4-C5-C6-C7 -3°; C6-C7-C8-O9 -3°; C7-C8-C10-C11 -50°; C8-C10-C11-C12 -80°   0.001
3          C4-C5-C6-C7 176°; C6-C7-C8-O9 -180°; C7-C8-C10-C11 71°; C8-C10-C11-C12 59°  0.001
4          C4-C5-C6-C7 -175°; C6-C7-C8-O9 2°; C7-C8-C10-C11 41°; C8-C10-C11-C12 -119°  0.002
5          C4-C5-C6-C7 -9°; C6-C7-C8-O9 -180°; C7-C8-C10-C11 71°; C8-C10-C11-C12 63°   0.005


Calculated positions (Å) and forces (eV/Å, ±0.009), one bond to hydrogen stretched or pressed. Atoms in the order of the SMILES, hydrogens last

molecule                 bond    relaxed length (Å)  length (Å)  force on H, away from its neighbour (eV/Å)  energy above the relaxed shape (eV)
C[Si](C)(C)C/C(O)=C\CCO  C1–H13  1.091               1.308       -3.921                                      0.523

## C[Si](C)(C)C/C(O)=C\CCO

atom x y z Fx Fy Fz
C1 -1.951 -0.256 1.091 -2.421 0.719 2.221
Si2 -0.315 0.422 1.685 -0.074 0.057 0.178
C3 -0.469 2.249 2.016 0.022 0.017 -0.023
C4 0.228 -0.474 3.231 -0.022 -0.016 -0.011
C5 0.998 0.112 0.360 -0.004 -0.008 -0.014
C6 0.730 0.821 -0.921 0.001 0.022 -0.010
O7 1.180 2.117 -0.859 -0.007 0.001 -0.020
C8 0.101 0.337 -2.002 0.006 0.026 -0.016
C9 -0.403 -1.066 -2.156 -0.006 -0.018 -0.028
C10 0.529 -1.903 -3.025 -0.024 0.007 -0.010
O11 1.818 -2.014 -2.451 0.003 -0.026 -0.011
H12 -1.916 -1.341 0.976 -0.155 0.024 0.127
H13 -2.905 0.023 1.942 2.846 -0.848 -2.560
H14 -2.224 0.174 0.127 -0.174 0.059 0.094
H15 -1.206 2.439 2.798 -0.005 -0.007 0.003
H16 0.484 2.672 2.337 -0.005 -0.003 -0.004
H17 -0.779 2.785 1.118 -0.002 -0.004 0.007
H18 1.191 -0.104 3.584 0.018 0.007 0.001
H19 0.328 -1.546 3.050 0.002 0.007 0.006
H20 -0.495 -0.340 4.038 0.000 0.002 -0.018
H21 1.080 -0.962 0.191 0.003 -0.005 0.004
H22 1.961 0.456 0.747 -0.027 -0.009 0.004
H23 0.950 2.560 -1.681 0.007 -0.009 0.021
H24 -0.024 1.000 -2.855 -0.003 -0.012 0.015
H25 -1.396 -1.058 -2.611 0.005 0.002 0.000
H26 -0.502 -1.550 -1.185 0.000 -0.007 0.017
H27 0.151 -2.920 -3.121 0.001 0.003 0.005
H28 0.589 -1.470 -4.030 0.003 -0.002 0.014
H29 2.108 -1.119 -2.252 0.011 0.023 0.008
*/
I love being alone bc it feels like I don’t have to put up an act for anyone but at the same time I wish there was someone who I wouldn’t have to put on act for or hide my pain from. Someone to actually comfort, listen n really be there for me. N that just feeds the depression. It’s like everything is double edged sword when it comes to depression but maybe that’s just my depressed mindset. I noticed journaling helped. It gave me a safe space to vent n also gets the thoughts outta my head. I also just recently joined this site so maybe this will help us too.
I've just started to try meditation my rain is all over the place so it's hard... yes that said it perfectly wanting to be alone but not lonely
i can relate
i hate being alone
and i love bein alone
its like being by myself is the safest place
at the same time
its the most dangerous
vulnerable place
I know my husband and daughter love me unconditionally, I just don't want to be a burden to them so I hide a lot of what i feel around them
I love being alone! As an introvert, I need it to recharge my energy. Spending too much time around other people is draining for me (unlike my extroverted husband, who draws energy from social situations) and I need time by myself to relax and recharge. I don't want to be alone, in the sense I need my relationships, friends, family etc - I need their support, love, and companionship, but I recognize that I need time to recharge and that means alone time too. Also, as I got into my 30s I started to dislike crowds (in my early 20s I loved nightclubs and packed bars - now they trigger my anxiety and I just wanna get out!) and large groups of people. I prefer smaller, 2-3 people groups otherwise it's just stressful for me. Part of getting used to it was accepting my preferences had changed, and that it is OK to not want to be around people all of the time. One of my favorite quotes/memes right now is that one that says (somethng like) everyone tells introverts they need to talk more and get out of their comfort zone, but noone ever tells extroverts to shut up and make the zone more comfortable! Alone time is important - embrace it, and use it to recharge, so that when you do go out you have the energy and strength to enjoy yourself the way you wish you could xxx